Chapter 171

Bastian stirred from sleep and smiled as he felt the warm body in his arms. Her breathing was relaxed but he could sense that she was not sleeping.

He kissed the top of her dark messy hair, "Good morning, Hydrangea." He said in a voice still thick from sleep. A lazy smile on his face from the night's activities.

She looked up and smiled, wrapping her curled wrists around his back she effectively brought her soft body closer to his, "Good morning, husband."

He felt his heart skip in his chest. He rather fancied her new name for him.

He held her close, his hands caressing her smooth back. She nuzzled her nose into the line between his pectoral muscles revealed in his tunic, the hair there tickling her.

"Did you sleep well?" He asked her, enjoying the peace and closeness he felt. He could honestly say he'd never felt this way with anyone. No person had ever brought such serenity to his mind and body, save his hydrangea.

Pasted in at this point: numbers from a calculation
/*
## Relaxed crystal structures (computed, from a machine-learned potential, ±0.05 eV/atom)

### Lu2Pt2O7
Space group Fd-3m (No. 227), 88 atoms in the conventional cell, origin choice 2
Cell: a = 10.037 Å
Lu ×16 at 0.2500 0.7500 0.5000; neighbours 8 O at 2.17–2.38 Å
Pt ×16 at 0.5000 0.5000 0.5000; neighbours 6 O at 2.00 Å
O ×48 at 0.8421 0.6250 0.6250; neighbours 2 Pt at 2.00 Å, 2 Lu at 2.38 Å
O ×8 at 0.6250 0.1250 0.6250; neighbours 4 Lu at 2.17 Å
Volume 126.4 Å³ per formula unit, formation energy -2.264 eV/atom
Same arrangement of atoms: La2Ti2O7, Lu2Ti2O7, Gd2Ti2O7, Gd2Zr2O7

### Li4Mn5Nb3O16
Space group P1 (No. 1), 28 atoms in the conventional cell
Cell: a = 5.966 Å, b = 6.072 Å, c = 9.788 Å, α = 89.67 °, β = 89.92 °, γ = 60.82 °
Li ×1 at 0.6382 0.6853 0.1019; neighbours 4 O at 1.94–2.03 Å
Li ×1 at 0.9971 0.0098 0.9999; neighbours 4 O at 1.80–1.95 Å
Li ×1 at 0.9725 0.9927 0.5044; neighbours 4 O at 1.77–2.11 Å
Li ×1 at 0.3295 0.3470 0.6209; neighbours 4 O at 1.96–2.21 Å
Mn ×1 at 0.8428 0.8287 0.7907; neighbours 6 O at 1.90–2.03 Å
Mn ×1 at 0.7028 0.6384 0.5086; neighbours 6 O at 2.08–2.38 Å
Mn ×1 at 0.8362 0.3359 0.7860; neighbours 6 O at 1.94–2.28 Å
Mn ×1 at 0.6630 0.1999 0.2788; neighbours 6 O at 2.08–2.25 Å
Mn ×1 at 0.3465 0.3253 0.9914; neighbours 6 O at 2.12–2.50 Å
Nb ×1 at 0.3489 0.8357 0.7796; neighbours 6 O at 1.92–2.11 Å
Nb ×1 at 0.1358 0.6541 0.2686; neighbours 6 O at 1.85–2.29 Å
Nb ×1 at 0.2053 0.1263 0.3003; neighbours 6 O at 1.87–2.27 Å
O ×1 at 0.8508 0.8292 0.3927; neighbours 1 Li at 1.85 Å, 1 Nb at 1.93 Å, 2 Mn at 2.09–2.25 Å
O ×1 at 0.9638 0.5275 0.6857; neighbours 3 Mn at 1.91–2.20 Å, 1 Li at 2.01 Å
O ×1 at 0.6509 0.7080 0.9010; neighbours 2 Mn at 1.95–2.28 Å, 1 Nb at 1.97 Å, 1 Li at 1.97 Å
O ×1 at 0.0161 0.9607 0.6833; neighbours 1 Li at 1.77 Å, 2 Mn at 1.90–2.23 Å, 1 Nb at 1.98 Å
O ×1 at 0.0213 0.9910 0.1831; neighbours 1 Li at 1.80 Å, 2 Nb at 1.99–2.02 Å, 1 Mn at 2.10 Å
O ×1 at 0.8809 0.2963 0.4049; neighbours 1 Li at 1.91 Å, 1 Nb at 1.98 Å, 2 Mn at 2.08 Å
O ×1 at 0.5237 0.9693 0.6713; neighbours 1 Nb at 1.92 Å, 2 Mn at 2.03–2.38 Å, 1 Li at 2.06 Å
O ×1 at 0.5226 0.5153 0.6783; neighbours 2 Mn at 1.95–2.29 Å, 1 Li at 1.96 Å, 1 Nb at 1.97 Å
O ×1 at 0.7017 0.1470 0.8864; neighbours 1 Li at 1.90 Å, 3 Mn at 1.94–2.12 Å
O ×1 at 0.3265 0.8269 0.4009; neighbours 2 Nb at 1.87–2.29 Å, 1 Li at 2.11 Å, 1 Mn at 2.22 Å
O ×1 at 0.4468 0.5186 0.1582; neighbours 1 Li at 1.94 Å, 1 Nb at 1.95 Å, 2 Mn at 2.08–2.26 Å
O ×1 at 0.4593 0.0460 0.1638; neighbours 1 Nb at 1.90 Å, 1 Li at 2.01 Å, 2 Mn at 2.18–2.24 Å
O ×1 at 0.3092 0.3508 0.3955; neighbours 2 Nb at 1.99–2.03 Å, 1 Mn at 2.17 Å, 1 Li at 2.21 Å
O ×1 at 0.1475 0.6959 0.8971; neighbours 2 Mn at 1.90–2.17 Å, 1 Li at 1.95 Å, 1 Nb at 2.11 Å
O ×1 at 0.0052 0.4827 0.1709; neighbours 2 Nb at 1.85–2.27 Å, 1 Li at 2.03 Å, 1 Mn at 2.50 Å
O ×1 at 0.1551 0.1560 0.8878; neighbours 1 Li at 1.92 Å, 2 Mn at 1.94–2.13 Å, 1 Nb at 2.02 Å
Volume 309.6 Å³ per formula unit, formation energy -2.397 eV/atom

### Ho3Lu
Space group P6_3/mmc (No. 194), 8 atoms in the conventional cell
Cell: a = 7.060 Å, c = 5.586 Å
Ho ×6 at 0.1671 0.3342 0.2500; neighbours 4 Lu at 3.45–3.53 Å, 8 Ho at 3.46–3.54 Å
Lu ×2 at 0.6667 0.3333 0.2500; neighbours 12 Ho at 3.45–3.53 Å
Volume 120.6 Å³ per formula unit, formation energy 0.008 eV/atom
Same arrangement of atoms: NaCd3, MgPu3, Na3Tc, Rb3Mg

### Mg2GeS4
Space group Pnma (No. 62), 28 atoms in the conventional cell
Cell: a = 12.728 Å, b = 7.401 Å, c = 5.988 Å
*/

"I slept very well." She replied, her warm breath stimulating his chest hairs.

He hummed, pleased to hear that she'd slept well. His eyes closed. He wanted to stay in this stillness forever. Just him and Hydrangea.

She turned her head to look over her shoulder, "Oh, Bastian look…" She breathed happily, "It stopped raining."

And indeed it had. The thatched roofs of the buildings were all still dripping, the roads still slick with mud. But the skies were clear save a few lingering wisps of clouds and the sun was rising. She turned around in his arms and he supported himself on his elbow as they watched the view. His arm still cradling her waist.

The jungle that bordered the edge of the city was a bright green as the sun's rays showered them with light.

He kissed the hair above her ear, "Are you sore?"


He kissed her just below her ear, "That's good."

He began kissing her neck and she squirmed against him. She turned herself around, her hands pushing against his chest. Her face was split with a giggling smile, "Bastian. Can't we just enjoy the sunrise?"

His hands slid around her bare body, "Not while your naked and in my arms."

Her cheeks flushed red and he very much desired to see her entire body that same colour again.

He lowered his lips to meet hers.

"Sovereign! Sovereign Bastian-"

He turned his body to the intruder and saw the woman standing there. Hydrangea hastily pulled the blankets up to cover herself.

Ahuic. He opened his mouth to ask her what she wanted when the answer dawned on him.

He turned back to Hydrangea, "We must leave."

"What?" In an instant her expression went from startled to utter confusion.

"Ahuic, grab our horse and as many of our belongings as you can find. We will meet you in the courtyard with food and clothing." He ordered and the woman nodded and left, closing the door behind her. He got out of the bed and gathered his clothes from the floor.

"Bastian, why must we leave?"

He slipped off his night tunic and tied his other tunic around his waist.

"Bastian. Don't do that thing again."

He looked up from putting his shirt on, "What thing?"

"That thing, where you act all busy to avoid answering my question." She finished with a pointed look. Her hands were clutching the blanket around her chest as she sat up in the bed. Her hair was slightly frizzy and forming a halo around her face. He found himself distracted by her beauty for a moment, until he remembered her statement.

Bastian raised a brow and slipped his shirt on, "Oh." He did that? "I do that?"

She released a sigh of exasperation, "Yes. You did it when we were staying with the Jungle Followers and many times before."

"Hm." He felt rather delighted that she paid attention to him so closely. But that could also lead to issues. He stopped his thoughts, and said, "Ahuic and I spoke last night."

"I'm aware. Could you please hand me my shirt and skirt?"

He looked at where they sat on the floor on either side of the bed. He would much rather see her picking them up, but he new too much teasing would push her limits, and they didn't have time for that. He picked up her shirt which was by his feet and handed it to her as he sat on the bed.

She dropped the blanket and speedily put on her shirt. His eyes still caught a glimpse of his wife's spectacular body. He grinned but noticed she was frowning.

His expression changed to worry, "What's wrong?"

She met his eyes and he watched as her hand rose to one of her cheeks, both had turned a rosy colour on her pale skin.

He smiled lazily again and tucked a strand of her beautiful ebony hair behind her ear, which was also a shade of pink.

"I can't wear this." She said not quite meeting his eyes.

<<<
# Crystal structures (calculated, ±5 kJ/mol per atom)

Sn4As3
Space group R-3m (No. 166), 21 atoms in the conventional cell
Cell: a = 4.067 Å, c = 35.910 Å
Sn ×6 at 0.6667 0.3333 0.9693; neighbours 3 As at 2.75 Å, 3 Sn at 3.22 Å
Sn ×6 at 0.0000 0.0000 0.7888; neighbours 6 As at 2.84–3.00 Å
As ×6 at 0.3333 0.6667 0.7369; neighbours 6 Sn at 2.75–3.00 Å
As ×3 at 0.6667 0.3333 0.8333; neighbours 6 Sn at 2.84 Å
Volume 171.5 Å³ per formula unit, formation energy -60 kJ/mol

Sr14Sn3As12
Space group R3 (No. 146), 87 atoms in the conventional cell
Cell: a = 13.016 Å, c = 17.204 Å
Sr ×9 at 0.1175 0.7385 0.1521; neighbours 6 As at 3.10–3.52 Å, 10 Sr at 3.61–4.80 Å, 1 Sn at 4.00 Å
Sr ×9 at 0.1441 0.4055 0.3923; neighbours 6 As at 3.08–3.56 Å, 2 Sn at 3.59–3.63 Å, 9 Sr at 3.64–4.80 Å
Sr ×9 at 0.6248 0.7351 0.9108; neighbours 6 As at 3.07–3.52 Å, 9 Sr at 3.57–4.58 Å
Sr ×9 at 0.9529 0.5494 0.3132; neighbours 6 As at 3.15–3.45 Å, 2 Sn at 3.38–4.17 Å, 7 Sr at 3.61–4.71 Å
Sr ×3 at 0.3333 0.6667 0.8539; neighbours 6 As at 3.23–3.29 Å, 1 Sn at 3.23 Å, 7 Sr at 3.57–4.42 Å
Sr ×3 at 0.3333 0.6667 0.0685; neighbours 6 As at 3.11–3.44 Å, 1 Sn at 3.58 Å, 10 Sr at 3.67–4.64 Å
Sn ×3 at 0.3333 0.6667 0.6663; neighbours 3 As at 2.65 Å, 1 Sn at 2.81 Å, 4 Sr at 3.23–3.38 Å
Sn ×3 at 0.3333 0.6667 0.5030; neighbours 3 As at 2.61 Å, 1 Sn at 2.81 Å, 6 Sr at 3.59–4.17 Å
Sn ×3 at 0.3333 0.6667 0.2766; neighbours 3 As at 2.76 Å, 7 Sr at 3.58–4.00 Å
As ×9 at 0.1231 0.5040 0.2065; neighbours 1 Sn at 2.76 Å, 7 Sr at 3.11–3.50 Å
As ×9 at 0.4968 0.8842 0.4719; neighbours 1 Sn at 2.61 Å, 6 Sr at 3.07–3.41 Å
As ×9 at 0.3760 0.4936 0.9668; neighbours 8 Sr at 3.11–3.52 Å
As ×9 at 0.1662 0.9628 0.0594; neighbours 1 Sn at 2.65 Å, 7 Sr at 3.10–3.56 Å
Volume 841.4 Å³ per formula unit, formation energy -3315 kJ/mol

ZnSnAs2
Space group I-42d (No. 122), 16 atoms in the conventional cell
Cell: a = 5.832 Å, c = 11.704 Å
Zn ×4 at 0.5000 0.5000 0.5000; neighbours 4 As at 2.46 Å
Sn ×4 at 0.5000 0.5000 0.0000; neighbours 4 As at 2.60 Å
As ×8 at 0.7295 0.7500 0.6250; neighbours 2 Zn at 2.46 Å, 2 Sn at 2.60 Å
Volume 99.5 Å³ per formula unit, formation energy -100 kJ/mol
Same arrangement of atoms: MnGeP2, AgGaTe2, BeSiAs2, LiInTe2

ZnSnAs2
Space group P-4m2 (No. 115), 4 atoms in the conventional cell
Cell: a = 4.137 Å, c = 5.805 Å
Zn ×1 at 0.0000 0.0000 0.5000; neighbours 4 As at 2.45 Å
Sn ×1 at 0.5000 0.5000 0.0000; neighbours 4 As at 2.61 Å
As ×2 at 0.0000 0.5000 0.7269; neighbours 2 Zn at 2.45 Å, 2 Sn at 2.61 Å
Volume 99.3 Å³ per formula unit, formation energy -98 kJ/mol
Same arrangement of atoms: AlGaP2, ZnSnSb2, Cd2TeSe, InGaAs2

Zr5Sn3As
Space group P6_3/mcm (No. 193), 18 atoms in the conventional cell
Cell: a = 8.588 Å, c = 5.901 Å
Zr ×4 at 0.3333 0.6667 0.5000; neighbours 8 Zr at 2.95–3.54 Å, 6 Sn at 3.02 Å
Zr ×6 at 0.7386 0.0000 0.2500; neighbours 2 As at 2.69 Å, 5 Sn at 2.95–3.17 Å, 10 Zr at 3.54–3.89 Å
Sn ×6 at 0.3956 0.0000 0.2500; neighbours 9 Zr at 2.95–3.17 Å, 2 Sn at 3.45 Å
As ×2 at 0.0000 0.0000 0.5000; neighbours 6 Zr at 2.69 Å
Volume 188.5 Å³ per formula unit, formation energy -794 kJ/mol
Same arrangement of atoms: Zr5Sn3P, Zr5BSn3, Zr5SiPb3

Sr3As
Space group P-1 (No. 2), 8 atoms in the conventional cell
Cell: a = 6.487 Å, b = 6.717 Å, c = 8.164 Å, α = 69.80 °, β = 80.21 °, γ = 70.77 °
Sr ×2 at 0.1461 0.4535 0.7000; neighbours 3 As at 3.22–3.39 Å, 10 Sr at 3.78–4.79 Å
Sr ×2 at 0.3029 0.9457 0.3714; neighbours 3 As at 3.27–3.52 Å, 11 Sr at 3.78–4.79 Å
>>>

His raised a brow, "Why not?"

She released a sigh that sounded frustrated, "Because… ugh!" She covered her face with her hands, "Because of the marks."

He tilted his head and surveyed the skin revealed in her shirt, and sure enough he could see some hickeys and a few indentations. His brow furrowed with worry, "Do they hurt?" He raised a finger to touch one that looked to be the shape of his finger.

'Oops…' He'd known her skin was delicate, but not this delicate.

She slapped his hand away and he retreated it, surprised by her actions.

"Don't touch me." She said incredulously and looking at him as though he was the one who had done something outrageous.

He sat up straighter, his heart pounding from her words, "Hydrangea, why am I not allowed to touch you?" He felt a chill creep into him.

"Because…" She looked out the window.

"Because…?" He was worried for her reasoning.

She groaned as though in agony and tossed herself onto the bed, "Because when…" She bit her lip, "When yo-you touch me, I feel things."

He couldn't catch her expression because in the next instant she covered her face with a pillow. He laughed, "Hydrangea, stop blushing."

"I can't control it." Came her frustrated reply from beneath the pillow. He only laughed harder.

He laid down beside her, his thoughts turning dismal.


The graveness in his voice no doubt prompted her to remove the pillow from her head.

"The Tlatoani has plans to bring us to a cenote and have us stay there till he believes he can defeat Cadarama and Mathuba's joined armies." He said, his eyes on the high ceiling.

"What? Why?" She breathed.

"Ahuic said that he does not seek conquest, but because his numbers are large he believes he can defeat two foes with one strike."

"So, he does seek conquest."

"It would appear so. But I have a feeling he wouldn't treat his conquests as other conquerors would." He sighed, "It is said that the Primals separated the land into their own shapes and sizes. And whereas Cadarama has grown and shrunken at times, it has always remained remotely the same size as it was after the Great Wars."

"What are you saying?" Hydrangea asked as she sat up.

"I'm saying that… somehow, I doubt it would work."

"Are you saying conquests and growing countries is impossible? Because of the Primals?"

"Not impossible, but it's very difficult to do. The Great Wars were devastating to the world and according to the stories, the Primals hated it. So, they created the natural borders so wars like those could never be repeated. The mountain ranges between Cadarama and Mathuba have posed an obstacle for ages. The same goes for the mountain ranges and large, hazardous rivers and deltas between Selva and Cadarama." He paused, "The only weakness is Lake Kuratuma but it has such a narrow gap that it's difficult, it also used to be filled with krakens but… those days are passed. Battle is nearly impossible on this continent since the Great Wars."

"So… what are you saying concerning the Tlatoani?"

He released a huff of a laugh and grabbed her hand after seeing her still confused expression.

"That even if he took Cadarama and Mathuba, somehow managing to get his armies into both countries. How would he maintain them when they're equally divided as they are?"

"Has no one ever done that before?"

"One of the Tzars of Viskogorny was able to take nearly half of Crescent. The next Sovereign was able to regain it but Crescent is easier to reach because of how gentle to mountains are that divide there. The Tzar was able to maintain his hold on it for ten years.

"Bobian and Mathuba have similar stories, Bobian is the most vulnerable to attack. They're military is next to nonexistent and their borders are only water. But the country is so dynamic in itself that it's difficult to conquer."

"Bastian, you keep wandering away from the subject-"

"I do not." He interrupted with mirth, "I'm still talking about how people have conquered in the past and why it's difficult."

She sighed, "If the Tlatoani manages to take Cadarama, what happens?"

He inhaled through his nose, turning his head to watch the sun that had now found its place in the sky. "Then Selva may be the fire that burns it to the ground."